Material.
<<<
# Bond lengths and angles (calculated, gas phase, atoms numbered as in the SMILES, hydrogens last)

## O=C(C=C(O)O)CCF

bond: length (Å)
O1=C2: 1.255
C2-C3: 1.416
C3=C4: 1.375
C4-O5: 1.326
C4-O6: 1.299
C2-C7: 1.509
C7-C8: 1.510
C8-F9: 1.389

angle: value (degrees)
O1-C2-C3: 122.4
O1-C2-C7: 117.9
C3-C2-C7: 119.7
C2-C3-C4: 117.2
C3-C4-O5: 121.3
C3-C4-O6: 123.0
O5-C4-O6: 115.7
C2-C7-C8: 111.5
C7-C8-F9: 109.2

## O=C(C=C(O)O)CCO

bond: length (Å)
O1=C2: 1.256
C2-C3: 1.422
C3=C4: 1.371
C4-O5: 1.326
C4-O6: 1.305
C2-C7: 1.507
C7-C8: 1.519
C8-O9: 1.412

angle: value (degrees)
O1-C2-C3: 121.9
O1-C2-C7: 119.2
C3-C2-C7: 118.9
C2-C3-C4: 118.1
C3-C4-O5: 121.4
C3-C4-O6: 123.5
O5-C4-O6: 115.1
C2-C7-C8: 112.9
C7-C8-O9: 112.2

## O=C(C=C(O)O)Cc1ccc([N+](=O)[O-])cc1

bond: length (Å)
O1=C2: 1.254
C2-C3: 1.418
C3=C4: 1.375
C4-O5: 1.300
C4-O6: 1.324
C2-C7: 1.512
C7-C8: 1.509
C8:C9: 1.397
C9:C10: 1.386
C10:C11: 1.387
C11-N12: 1.468
N12=O13: 1.222
N12-O14: 1.223
C11:C15: 1.384
C15:C16: 1.389
C16:C8: 1.394

angle: value (degrees)
O1-C2-C3: 122.6
O1-C2-C7: 118.2
C3-C2-C7: 119.2
C2-C3-C4: 117.3
C3-C4-O5: 123.1
C3-C4-O6: 121.3
O5-C4-O6: 115.6
C2-C7-C8: 110.2
C7-C8-C9: 120.1
C7-C8-C16: 120.6
C9-C8-C16: 119.3
C8-C9-C10: 120.6
C9-C10-C11: 118.6
C10-C11-N12: 118.9
>>>

Request.
Keep only the lines above with "value".

Reply.
angle: value (degrees)
angle: value (degrees)
angle: value (degrees)

Course Jukebox

Course Jukebox

Course Detail

Standard Academic Year
Course delivery methods
Social studies, Business & administrative studies
College of Economics, Management and Social Administration
No value
Course Offering Year
Course Offering Month
Weekday and Period
Course Number

Globalization and Localisation of Firms University of Bordeaux

Course Overview

Learning Achievement


Course prerequisites

Grading Philosophy

“Contrôle continu”: 

- 45-minute intermediate test on part I of the course during classes
(see calendar below)  - 45-minute intermediate test on part II of
the course during end-of-semester exam session  - RATTRAPAGE:
90-minute test on both parts I and II 

Course schedule

The course is divided in two parts:

I. The first part is dedicated to localization theory and evidence. A
first set of theories comes from Paul Krugman’s seminal
contributions to the New Economic Geography (NEG) and provides an
explanation of spatial clustering of economic activities based on
familiar economic concepts, without any reference to innovation. A
second set of theories, joint with related evidence, comes from
several empirical contributions to the economics of innovation and
stresses the role of innovation as an agglomeration. 

II. The second part of the course is dedicated to Multinational
Enterprises (MNEs) and their Foreign Direct Investments (FDIs).
Besides providing a definition and classification of MNEs, as well as
a theory of their determinants and nature of FDIs, we will discuss
their relationship with and impact on industrial agglomerations.

Course type

Online Course Requirement


Other information

All PowerPoint slides are in English and will be made available on the
Moodle e-learning site, well in advance the lectures. Students are
received by appointment, either in person or via Skype.



1 - Economic Geography /1: Core-Periphery Models 

- Krugman, P. R. (1990). Geography and trade. MIT press (ch.1 and
Appendix A )

- 4 copies à la Bibliothèque du GREThA ; 1 copie à la
Bibliothèque du DSPEG 

2 - Economic Geography /2: Marshallian Districts 

- Krugman, P. R. (1990). Geography and trade. MIT press (ch.2 and
Appendix C) 

3 - Localized knowledge flows 

- Jaffe, A. B., Trajtenberg, M., & Henderson, R. (1993). Geographic
localization of knowledge spillovers as evidenced by patent citations.
Quarterly journal of Economics, 108(3), 577-598. (skip section
- Breschi, S., & Lissoni, F. (2009). Mobility of skilled workers and
co-invention networks: an anatomy of localized knowledge flows.
Journal of Economic Geography, 9(4), 439-468
- Krugman, P. (2011). The new economic geography, now middle-aged.
Regional Studies, 45(1), 1-7.

4 - Cities, diversity, and diversification 

- Duranton, G., & Puga, D. (2000). Diversity and specialisation in
cities: why, where and when does it matter? Urban studies, 37(3),
533-55 (only sections 1, 2 and
- Choose one of the two: 

- Frenken, K., Van Oort, F., & Verburg, T. (2007). Related variety,
unrelated variety and regional economic growth. Regional studies,
41(5), 685-697. 
- Neffke, F., Henning, M. and Boschma, R., 2011. How do regions
diversify over time? Industry relatedness and the development of new
growth paths in regions. Economic Geography, 87(3), pp.237-265


5- Multinational Enterprises (MNEs) and Foreign Direct Investments
(FDIs): Definitions 

- DL* chapters 1 and 3 (skip 3.4 and 3.5) 
- IM** chapters 2 (only 2.1 and 2.2) 

6-MN Multinational Enterprises: History and trends 

- DL* chapters 2 (skip 2.5, 2.7, 2.8.2), 6 
- UNCTAD (2019) World Investment Report 2019 - Special Economic
Zones, United Nations Conference on Trade & Development: Geneva 
chapter I, sections A to C 

7 –Theoretical overview 

- DM* chapter 4 (4.2.5 and 4.3.2 only) 
- IM** chapters 2 (2.3, 2.5 only) 

-> Suggested reading order: IM2.3.1-2.3.3 / DM4.2.5 / DM4.3.2 /
IM2.3.4-2.3.5 / IM2.5 

8 – MNEs and innovation 

- UNCTAD (2005) World Investment Report 2005 – Transnational
Corporations and the Internationalization of R&D, United Nations
Conference on Trade & Development: Geneva  chapters 4 (Sections A,
B, C.1, D.2.a andBoxes from IV.3 to IV.7) and 5 (Section C only) 
- McCann, P. and Mudambi, R., 2007. MNEs’ location behaviour and
industrial clustering. Do multinationals feed local development and
growth, pp.63-94.2o Available on the e-learning platform 
- Branstetter L.G., Glennon B., Jensen J (2019) The Rise of Global
Innovation by US Multinationals Poses Risks and Opportunities,
Peterson Institute for International Economics

9–Migration and FDIs 

- Hernandez, E., 2014. Finding a home away from home: Effects of
immigrants on firms’ foreign location choice and performance.
Administrative Science Quarterly, 59(1), pp.73-108. 
- Useche, D., Miguelez, E. and Lissoni, F., 2019. Highly skilled and
well connected: Migrant inventors in crossborder M&As. Journal of
International Business Studies, pp.1-27. 

- BOTH available on the e-learning platform 

* DL: Dunning, J.H. and Lundan, S.M., 2008. Multinational enterprises
and the global economy. Edward Elgar Publishing (2nd edition) 

-2 copies à la Bibliothèque du DSPEG (332.042 DUN), of which 1 copy
reserved for consultation only (no lending) 

** IM: Iammarino, S. and McCann, P., 2013. Multinationals and economic
geography: Location, technology and innovation. Edward Elgar

-Soon available à la Bibliothèque du DSPEG 

Language of instruction: English

Site for Inquiry

Please inquire about the courses at the address below.

Contact person: Francesco Lissoni